== Material ==
=====
Conformers, computed (isolated molecules, atoms numbered as in the SMILES, hydrogens last, machine-learned potential, ±0.4 kJ/mol)

O/N=C/[C@@H]1CC[C@@H]2CC[C@@H](/N=C\C[C@]3(S)CCOC3)O[C@@H]2C1

| conformer | shape | relative energy (kJ/mol) |
| --- | --- | --- |
| 1 | H23-O1-N2-C3 180°; N2-C3-C4-C5 -117°; C9-C10-N11-C12 -91°; N11-C12-C13-C14 -107°; C12-C13-C14-S15 69°; C3 on C4 equatorial; C8 on C7 axial; O20 on C21 equatorial; C6 on C7 equatorial; N11 on C10 equatorial; C22 on C21 axial | 0.00 |
| 2 | H23-O1-N2-C3 180°; N2-C3-C4-C5 4°; C9-C10-N11-C12 95°; N11-C12-C13-C14 -161°; C12-C13-C14-S15 61°; C3 on C4 equatorial; C8 on C7 axial; O20 on C21 equatorial; C6 on C7 equatorial; N11 on C10 equatorial; C22 on C21 axial | 3.14 |
| 3 | H23-O1-N2-C3 180°; N2-C3-C4-C5 3°; C9-C10-N11-C12 96°; N11-C12-C13-C14 121°; C12-C13-C14-S15 -57°; C3 on C4 equatorial; C8 on C7 axial; O20 on C21 equatorial; C6 on C7 equatorial; N11 on C10 equatorial; C22 on C21 axial | 4.87 |
| 4 | H23-O1-N2-C3 -180°; N2-C3-C4-C5 122°; C9-C10-N11-C12 -94°; N11-C12-C13-C14 -111°; C12-C13-C14-S15 -63° | 21.61 |

O/N=C/[C@@H]1CC[C@@H]2CC[C@H](/N=C/C[C@]3(S)CCOC3)O[C@@H]2C1

| conformer | shape | relative energy (kJ/mol) |
| --- | --- | --- |
| 1 | H23-O1-N2-C3 179°; N2-C3-C4-C5 121°; C9-C10-N11-C12 -121°; N11-C12-C13-C14 98°; C12-C13-C14-S15 63° | 0.00 |
| 2 | H23-O1-N2-C3 -180°; N2-C3-C4-C5 119°; C9-C10-N11-C12 -123°; N11-C12-C13-C14 111°; C12-C13-C14-S15 65° | 2.83 |
| 3 | H23-O1-N2-C3 179°; N2-C3-C4-C5 123°; C9-C10-N11-C12 102°; N11-C12-C13-C14 97°; C12-C13-C14-S15 61° | 7.72 |
| 4 | H23-O1-N2-C3 -180°; N2-C3-C4-C5 0°; C9-C10-N11-C12 133°; N11-C12-C13-C14 -98°; C12-C13-C14-S15 -66° | 9.29 |
| 5 | H23-O1-N2-C3 180°; N2-C3-C4-C5 120°; C9-C10-N11-C12 -121°; N11-C12-C13-C14 107°; C12-C13-C14-S15 175° | 9.77 |

O/N=C/[C@@H]1CC[C@H]2CC[C@@H](/N=C/C[C@]3(S)CCOC3)O[C@@H]2C1

| conformer | shape | relative energy (kJ/mol) |
| --- | --- | --- |
| 1 | H23-O1-N2-C3 -180°; N2-C3-C4-C5 120°; C9-C10-N11-C12 119°; N11-C12-C13-C14 -4°; C12-C13-C14-S15 -68° | 0.00 |
| 2 | H23-O1-N2-C3 180°; N2-C3-C4-C5 1°; C9-C10-N11-C12 125°; N11-C12-C13-C14 102°; C12-C13-C14-S15 59° | 0.57 |
| 3 | H23-O1-N2-C3 -179°; N2-C3-C4-C5 123°; C9-C10-N11-C12 119°; N11-C12-C13-C14 108°; C12-C13-C14-S15 62° | 1.54 |
| 4 | H23-O1-N2-C3 -180°; N2-C3-C4-C5 121°; C9-C10-N11-C12 120°; N11-C12-C13-C14 -114°; C12-C13-C14-S15 -69° | 3.30 |
| 5 | H23-O1-N2-C3 -180°; N2-C3-C4-C5 -117°; C9-C10-N11-C12 116°; N11-C12-C13-C14 -113°; C12-C13-C14-S15 -179° | 4.79 |

N#Cc1ncccc1C(F)(F)CO

| conformer | shape | relative energy (kJ/mol) |
| --- | --- | --- |
| 1 | C7-C8-C9-F10 24°; C8-C9-C12-O13 -54°; C9-C12-O13-H19 -66° | 0.00 |
| 2 | C7-C8-C9-F10 15°; C8-C9-C12-O13 -177°; C9-C12-O13-H19 65° | 3.93 |
| 3 | C7-C8-C9-F10 -130°; C8-C9-C12-O13 -54°; C9-C12-O13-H19 -177° | 5.75 |
| 4 | C7-C8-C9-F10 -128°; C8-C9-C12-O13 -178°; C9-C12-O13-H19 59° | 7.63 |

* * *

Calculated tautomeric equilibria (gas phase, 298.15 K, ±0.5 kcal/mol)

| tautomer A | tautomer B | ΔH (A to B) (kcal/mol) | ΔG (A to B) (kcal/mol) | B at equilibrium (%) |
| --- | --- | --- | --- | --- |
| OC=CCOc1ccccc1 | O=CCCOc1ccccc1 | -8.9 | -9.1 | >99 |
| CC(=O)C1=C(N)C(O)OC1 | CC(=O)C1COC(=O)C1N | -10.6 | -10.3 | >99 |
| CC(=O)C1COC(O)=C1N | CC(=O)C1COC(=O)C1N | -23.9 | -23.5 | >99 |
| CC(O)=C1COC(O)=C1N | CC(=O)C1COC(=O)C1N | -27.3 | -27.0 | >99 |
| CC(O)=C1COC(O)C1=N | CC(=O)C1COC(=O)C1N | -18.2 | -18.9 | >99 |
=====

== Request ==
Keep only the lines above with "shape".

== Reply ==
| conformer | shape | relative energy (kJ/mol) |
| conformer | shape | relative energy (kJ/mol) |
| conformer | shape | relative energy (kJ/mol) |
| conformer | shape | relative energy (kJ/mol) |

Showing posts with label holiness. Show all posts
Showing posts with label holiness. Show all posts


Sunday Scripture - Hebrews 12 v 14

Sunday Scripture is just simply a thought or two on a Bible verse that may have struck me afresh or maybe for the first time or has always been special to me.

Today I am looking at Hebrews 12 v 14

The first thing that struck me when I was considering the verse for this week was the fact that within each of the last 3 verses in this Sunday Scripture series, there is a mention of one of the Fruit of the Spirit.

The first one had PATIENCE,

                 the second one had JOY

                       and now this one has PEACE.

I don't think this is a coincidence because the Fruit of the Spirit is very important in our lives and we should show this daily.

The other main word in this verse is HOLINESS.

I believe that there are two relationships here in this verse, the PEACE in is about the relationship between us and others and the HOLINESS is about the relationship between us and God.

Yet the two cannot be completely distinct from each other.

How can we possibly expect to be sanctified and lead holy lives if we do not live in Peace?

How can we who are naturally sinful and selfish live in peaceful relationships if we do not have the presence of the Holy Spirit with us each day as He helps us to live and grow more like Jesus?

What do we need for a true relationship with God and man?

Our Christianity cannot be complete if we do not have 
the right relationship with man and with God.

We are not to be completely apart from the world but we are to be God's representatives in the world showing peace and holiness to touch the lives of others.

In other words we are to be Christlike as we live with the hope of coming into the presence of Christ Himself.  And that links back again to that earlier Sunday Scripture that also mentioned patience.

Today's verse is a strong word on how we should live towards God and towards man and if we learn to live holy lives then the peace will be there as a result.  We cannot be holy and yet at odds with others, the peace will be the outworking of the holiness and through this the fruit of the Spirit will be seen.


The Discipline of Grace - 3

If you have not read my notes on the first two Chapters of

"The Discipline of Grace" by Jerry Bridges 

then you may wish to go visit those before continuing here.



Chapter 3

Again I thoroughly enjoyed reading this chapter and to me the emphasis was on justification and grace.

Bridges seems to be excited by what he is writing as he talks of our sin, the atonement by the blood of Jesus, justification through the death and punishment suffered by Jesus on our behalf and the grace of God in the forgiveness we receive.

None of this is subject to us but freely given by God and Jesus.

Several times Bridges writes "Preach the Gospel to yourself" which he admits will seem to be a strange instruction; but he goes on to clearly explain that this is the way to truly know and remember what Jesus has done for us and will help us not to be overcome with guilt (covered in first chapter) about our sin and the imperfect people we are.

While I was reading this I couldn't help but think on the sad comments that Steve Chalke has made about the death of Jesus and how mistreated he claims Jesus was by His Father God; 

so I must say here that

I am very thankful for a book like this one which clearly states the true reason for our Saviour's death and the goodness of our Heavenly Father.

I do agree with Bridges when he says you should "preach the Gospel to yourself"

Do you?

Do we preach the gospel to ourselves?

If this encourages you to read the book you'll find it on amazon for kindle or in paperback.

For other posts on this book see Links below:

Grace 1
Grace 2


The Discipline of Grace - 2

Click here to read  Grace 1 which covered the first chapter of the book

  The Discipline of Grace 
by Jerry Bridges

 Now let's take a look chapter 2  this time.

 Chapter 2

This surprised me at first because it was so different to the first chapter.

Here he takes a look at the parable of the Pharisee and the Publican going to pray.

I loved the way he explained what this parable is all about.

What it boils down to I think is the fact that when the Publican says

                         "Lord be merciful to me a sinner" 

he is able to say this because he is sure of the grace of God.

Isn't that so ironic that he understands grace but the Pharisee doesn't.

If the Pharisee truly knew what the grace of God was, he could not have been so confident in himself.

The Publican did understand but still he was not confident in himself instead he was confident in God because of grace.

Of course the author has a lot more to say than just this and again this chapter is full of truth and I found it so encouraging.

If this encourages you to read the book you'll find it on amazon for kindle or in paperback.

I promise that later posts on this book will contain shorter notes on each chapter.  

For other posts on this book see Links below:

Grace 1
Grace 3

Grace 1 - The Discipline of Grace

Some time ago I decided to read

        "The Discipline of Grace" by Jerry Bridges

and I have been slowly, very slowly doing so because there is just so much to take in from each chapter.

If I waited until I had read the whole book the notes on it would be extremely long judging by the ones thus far so I've decided to put together here just the notes from my reading of the first chapter to give a taste of what this book has to offer.

Chapter 1

The Holy Spirit transforms us spiritually; we cannot do this ourselves. This is sanctification.
The Pursuit of Holiness is our cooperation and involvement in the sanctification process and it is something we need to be fully committed to.  This must be anchored in the Grace of God.

God's blessing does not depend on our performance.
God's grace through Christ is greater than our sin.
If God’s blessings were dependent on our performance, they would be meager indeed.
Your worst days are never so bad that you are beyond the reach of God’s grace.
And your best days are never so good that you are beyond the need of God’s grace.
Every day of our Christian experience should be a day of relating to God on the basis of His grace alone.
We are saved by grace but also each day of our lives we live by grace because we must look only to Jesus for God's blessings on our lives we cannot earn the blessings ourselves.

God's grace through Christ is greater than our sin.

Grace - God's unmerited favour to those who deserve His wrath.
Although saved we still sin; but we also still receive His grace.
We are neither blessed because we have done good enough to gain His favour or not blessed because we have failed to earn it.
 Our performance rating is not the important thing here.
The Gospel applied to our hearts each day frees us to be honest with ourselves & God.
We can admit we still sin and take responsibility for this instead of blaming our actions on the effects of others.

"So it doesn't matter how I live because God forgives me unconditionally" - no, this is not acceptable as it means that the truth is being abused.

We cannot allow others to lessen the value of the truth for all of us. So they need to be reminded of the Gospel.

What about those who struggle with the fact that we are still sinners and they think they are not committed enough? They also still need to be reminded of the Gospel because it does not pour on guilt but rather brings freedom from guilt to them.

We cannot allow others to lessen the value of the truth for all of us.

To live no longer for ourselves but for God is the essence of discipleship.
Love is what compels us to live for God.

So it is by the Gospel that we must be motivated to live a holy life and not by guilt or duty because it is through the Gospel that we will be conscious of His great love.

God's grace is greater than all our sins.
Repentance is one of the Christian's greatest privileges. A repentant Christian focuses on God's mercy & God's love.
One who draws on God's mercy & grace is quick to repent but also slow to sin.
Are we willing to rely on God's mercy & grace alone instead of on our performance, to boast in nothing save the cross?

If this encourages you to read the book you'll find it on amazon for kindle or in paperback.

I promise that later posts on this book will contain shorter notes on each chapter.  
See Links below:

Grace 2
Grace 3